Aid Offer Letter Supplement Professionals
Next Steps
All financial aid recipients must review and adhere to Cal Lutheran’s policies regarding:
- Review this Supplement in its entirety
- Estimate Your Balance for the entire year using our online calculator found on our forms page
- Decide whether or not to borrow loans for the academic year
- Accept or Decline each award online
- Report any other financial assistance to the Office of Financial Aid
Email Communication
Please be advised that our method of communicating with students is through the email address assigned to you after admission to Cal Lutheran. Make sure to frequently check this email address or forward it to another email account in order to receive important information in a timely manner, including any changes made to your Financial Aid Offer.
General Eligibility
This Financial Aid Offer is an estimate. All awards are contingent on the accuracy of the information you provided to the University. Cal Lutheran reserves the right to change/cancel your offer in situations such as:
a) Receipt of additional financial resources
b) Change in Expected Family Contribution/Student Aid Index (EFC/SAI)
c) Incorrect information
d) Change in enrollment or housing
e) Failure to submit required documents
f) Failure to maintain Satisfactory Academic Progress (SAP)
Enrollment Requirements
What follows is a data listing that someone left in the article.
=====
# Bond dissociation enthalpies (calculated, isolated molecules, 298.15 K, ±0.5 kcal/mol)

## CCCNC(=O)C(N)C(C)C

bond: radicals formed | bond dissociation enthalpy (kcal/mol)
N-H: CCC[N]C(=O)C(N)C(C)C + hydrogen atom, [H] | 108.8
C-H: [CH2]CCNC(=O)C(N)C(C)C + hydrogen atom, [H] | 101.2
C-H: [CH2]C(C)C(N)C(=O)NCCC + hydrogen atom, [H] | 101.0
N-H: CCCNC(=O)C([NH])C(C)C + hydrogen atom, [H] | 100.0
C-H: C[CH]CNC(=O)C(N)C(C)C + hydrogen atom, [H] | 99.2
C-N: CCC[NH] + CC(C)C(N)[C]=O | 98.2
C-N: [CH2]CC + CC(C)C(N)C([NH])=O | 98.1
C-H: CCCNC(=O)C(N)[C](C)C + hydrogen atom, [H] | 96.6
C-H: CC[CH]NC(=O)C(N)C(C)C + hydrogen atom, [H] | 96.0
C-C: methyl radical, [CH3] + [CH2]CNC(=O)C(N)C(C)C | 90.4
C-C: C[CH]C(N)C(=O)NCCC + methyl radical, [CH3] | 89.1
C-H: CCCNC(=O)[C](N)C(C)C + hydrogen atom, [H] | 86.4
C-C: CCCN[C]=O + CC(C)[CH]N | 83.1
C-N: CCCNC(=O)[CH]C(C)C + amino radical, [NH2] | 83.0
C-C: ethyl radical, [CH2]C + [CH2]NC(=O)C(N)C(C)C | 82.2
C-C: CCCNC(=O)[CH]N + isopropyl radical, C[CH]C | 76.6

## CCCNC(=O)C(N)C(F)(F)F

C-F: CCCNC(=O)C(N)[C](F)F + fluorine atom, [F] | 125.7
N-H: CCC[N]C(=O)C(N)C(F)(F)F + hydrogen atom, [H] | 109.1
N-H: CCCNC(=O)C([NH])C(F)(F)F + hydrogen atom, [H] | 102.6
C-H: [CH2]CCNC(=O)C(N)C(F)(F)F + hydrogen atom, [H] | 101.5
C-N: CCC[NH] + NC([C]=O)C(F)(F)F | 99.6
C-H: C[CH]CNC(=O)C(N)C(F)(F)F + hydrogen atom, [H] | 99.5
C-N: [CH2]CC + [NH]C(=O)C(N)C(F)(F)F | 98.9
C-H: CC[CH]NC(=O)C(N)C(F)(F)F + hydrogen atom, [H] | 93.4
C-C: methyl radical, [CH3] + [CH2]CNC(=O)C(N)C(F)(F)F | 90.5
C-N: CCCNC(=O)[CH]C(F)(F)F + amino radical, [NH2] | 86.2
C-C: CCCNC(=O)[CH]N + F[C](F)F | 84.9
C-H: CCCNC(=O)[C](N)C(F)(F)F + hydrogen atom, [H] | 82.8
C-C: ethyl radical, [CH2]C + [CH2]NC(=O)C(N)C(F)(F)F | 82.8
C-C: CCCN[C]=O + N[CH]C(F)(F)F | 78.5
=====
(end of the data)
Your Financial Aid Offer is based on your enrollment status each term (as indicated when you completed the Professionals Application for Financial Aid). Please note that if there is a change to your enrollment status, your aid offer may require a revision.
When a student completes the FAFSA they may get selected for Verification. The Office of Financial Aid will “verify” the information provided on the FAFSA matches the student’s (and spouse’s, if applicable) actual data on their tax returns and other documents. Students who are selected for Verification will be notified on their FAFSA and will receive an email from Cal Lutheran. Federal regulation requires to the Office of Financial Aid before your award can be disbursed.
What follows is a data listing that someone left in the article.
~~~
**Calculated conformers of O=C(O)N(CF)CCl (gas phase, atoms numbered as in the SMILES, hydrogens last, ±0.4 kJ/mol)**

conformer,shape,ΔE (kJ/mol)
1,O1-C2-O3-H9 0°; O1-C2-N4-C5 180°; C2-N4-C5-F6 100°; C2-N4-C7-Cl8 101°,0.0
2,O1-C2-O3-H9 0°; O1-C2-N4-C5 3°; C2-N4-C5-F6 -108°; C2-N4-C7-Cl8 -92°,0.3
3,O1-C2-O3-H9 -157°; O1-C2-N4-C5 8°; C2-N4-C5-F6 -100°; C2-N4-C7-Cl8 -80°,25.8


# Calculated isomers (gas phase, 298.15 K)

## C9H18O3S (±0.2 kcal/mol)

isomer: enthalpy above the lowest of these (kcal/mol)
- CO[C@]1(C)C[C@@H](O)C[C@](S)(OC)C1: 0.0
- CO[C@]1(C)C[C@H](O)C[C@@](S)(OC)C1: 0.3
- CO[C@]1(C)C[C@@H](O)C[C@@](S)(OC)C1: 0.8
- CO[C@]1(C)C[C@H](O)C[C@](S)(OC)C1: 2.5

## C12H14O5 (±0.7 kcal/mol)

- CC(=O)OCOC(=O)[C@H](O)Cc1ccccc1: 0.0
- COc1ccc([C@H](O)C(=O)CCC(=O)O)cc1: 9.2
- COC(=O)CC(=O)C[C@H](O)Oc1ccccc1: 14.4

## C3H8NOP (±0.3 kcal/mol)

- CC[P@H]C(N)=O: 0.0
- N[P@H]C[C@@H]1CO1: 32.2
- NC[P@H][C@H]1CO1: 48.2


Calculated tautomers (gas phase, 298.15 K, ±1.4 kJ/mol)

tautomer A	tautomer B	ΔH (A to B) (kJ/mol)	ΔG (A to B) (kJ/mol)
N=C1CC=C(CO)S1	Nc1ccc(CO)s1	-34	-36
NC1=CCC(=S)S1	Nc1ccc(S)s1	-30	-32
N=C1CCC(=S)S1	Nc1ccc(S)s1	-9	-12
N=C1CC=C(S)S1	Nc1ccc(S)s1	-35	-34
~~~
Missing Documents
Through the financial aid section in , students can check for outstanding missing documents. If there are differences between your FAFSA and your financial documents, corrections may need to be submitted to the Department of Education and your award may change.
Important Policies for all Financial Aid Recipients
All financial aid recipients must review and adhere to Cal Lutheran’s policies regarding:
Directions to Accept or Decline your aid offers
Unrelated to the piece above, simulation data:
~~~
# Computed enthalpies of isomers of C13H25N7O3 (isolated molecules, 298.15 K, from a machine-learned potential, ±1.4 kJ/mol)

isomer: enthalpy above the lowest of these (kJ/mol)
- CC(=O)N[C@H]1C[C@H](NO)[C@@H](O)[C@](Cc2nnn(C)n2)(N(C)C)C1: 32.0
- CC(=O)N[C@H]1C[C@H](NO)[C@H](O)[C@](Cc2nnn(C)n2)(N(C)C)C1: 28.0
- CC(=O)N[C@H]1C[C@@H](NO)[C@H](O)[C@](Cc2nnn(C)n2)(N(C)C)C1: 13.6
- CC(=O)N[C@H]1C[C@H](NO)[C@H](O)[C@@](Cc2nnn(C)n2)(N(C)C)C1: 0.0
~~~
Visit the Your Awards page for more details
Additional Steps & Deadlines for Loan Borrowers
Vist the Loan Process page for more details on additional steps.
Loan Application Deadline
The Priority Deadline to complete all steps to borrow loans is 10 days prior to the first day of classes. All loans require processing time before the funds will be ready to disburse. Students may receive loan funds for a term only if they are currently enrolled at least half-time in that term, and loan funds disburse prior to end of that term. If completion of required steps occurs after 10 business days prior to the end of the term, the Office of Financial Aid cannot guarantee that loan(s) will be processed/disbursed before the end of the eligible timeframe.
Awards Being Applied to Your Account
Financial Aid Disbursements
Financial aid is applied directly to your student account each term and will first be used to pay any outstanding charges to Cal Lutheran. In order for financial aid to be applied to your account all necessary applications and forms must be complete. Should the account not be paid in full after financial aid is applied [and you are not making payments through the Monthly Payment Plan (MPP)], or signed up for Employer Reimbursement, the outstanding balance will accrue interest on a monthly basis. Outstanding balance statements will be delivered to your Cal Lutheran email account.
Credit Balances and Institutional Refund Policy
If a student’s financial aid exceeds costs owed to Cal Lutheran, the student account will show a credit balance. A credit balance resulting from loans will be automatically refunded after all charges are assessed. If the credit comes from other financial aid sources, the student may request, in writing, a refund or permission to leave the funds on the student account for the following term within the academic year. The refund check will be sent via mail or directly deposited into an account if the student signs up for direct deposit. Any charges assessed after the refund is issued are the responsibility of the student.